Thursday, July 4, 2013

Ol' Glory

Today is the Fourth of July and I just returned home from spending a few days at our cabin in Virginia. While we were there, my grandson and I decided to take a ride up the mountain on the golf cart to a piece of property that one of our neighbors owns. It is a meadow on top of a steep hill, all green and lush with a "pop" of red, white and blue where they have attached a flagpole to one of the trees. It was a beautiful day with a gentle breeze and that flag was just glorious as it billowed in the wind among the trees.

I came across this poem that I would like to share with you.

Ol' Glory
~H. Fred Jackson

Ol' Glory, she's called by those who know her best,
She stands head and shoulders above all the rest.
Ol' Glory, she's called by those who know her best,
Because down through the centuries she has stood the test.

Pasted in at this point: numbers from a calculation
Crystal structures (computed, from a machine-learned potential, ±0.03 eV per atom)

### SiO2
Space group Cm (No. 8), 48 atoms in the conventional cell
Cell: a = 10.069 Å, b = 8.654 Å, c = 8.662 Å, β = 90.12 °
Si ×4 at 0.6262 0.3223 0.0887
Si ×4 at 0.6393 0.1790 0.4104
Si ×4 at 0.3627 0.3221 0.9139
Si ×4 at 0.3722 0.1791 0.5871
O ×4 at 0.5157 0.7096 0.9578
O ×4 at 0.3407 0.7152 0.7345
O ×4 at 0.5183 0.7818 0.5246
O ×2 at 0.3632 0.0000 0.6353
O ×4 at 0.5962 0.7853 0.2354
O ×4 at 0.2700 0.2144 0.0186
O ×2 at 0.1210 0.0000 0.1424
O ×2 at 0.6793 0.0000 0.4260
O ×2 at 0.8248 0.0000 0.9457
O ×4 at 0.2648 0.2153 0.4543
Volume 47.2 Å³ per formula unit, formation energy -9.50 eV per formula unit

### SiO2
Space group I-4 (No. 82), 24 atoms in the conventional cell
Cell: a = 8.683 Å, c = 4.968 Å
Si ×8 at 0.6750 0.1781 0.2187
O ×8 at 0.7390 0.2991 0.4357
O ×8 at 0.7944 0.4936 0.8271
Volume 46.8 Å³ per formula unit, formation energy -9.50 eV per formula unit

* * *

Relaxed crystal structures (computed, machine-learned potential, ±5 kJ/mol per atom)

Co3ZrB2O8
Space group Pmc2_1 (No. 26), 28 atoms in the conventional cell
Cell: a = 3.285 Å, b = 9.206 Å, c = 9.415 Å
Zr ×2 at 0.0000 0.8350 0.4003; neighbours 7 O at 2.01–2.36 Å
Co ×2 at 0.5000 0.0828 0.5906; neighbours 6 O at 2.06–2.22 Å
Co ×2 at 0.0000 0.4351 0.4036; neighbours 6 O at 2.00–2.26 Å
Co ×2 at 0.5000 0.6698 0.6236; neighbours 6 O at 1.99–2.22 Å
B ×2 at 0.5000 0.3730 0.6752; neighbours 3 O at 1.36–1.43 Å
B ×2 at 0.0000 0.1208 0.3142; neighbours 3 O at 1.35–1.40 Å
O ×2 at 0.5000 0.8707 0.5199; neighbours 2 Zr at 2.02 Å, 2 Co at 2.06–2.09 Å
O ×2 at 0.0000 0.6352 0.4866; neighbours 3 Co at 2.00–2.11 Å, 1 Zr at 2.01 Å
O ×2 at 0.5000 0.3615 0.5313; neighbours 1 B at 1.36 Å, 2 Co at 2.15 Å
O ×2 at 0.0000 0.0844 0.4568; neighbours 1 B at 1.38 Å, 2 Co at 2.07 Å, 1 Zr at 2.36 Å
O ×2 at 0.5000 0.4979 0.7521; neighbours 1 B at 1.36 Å, 3 Co at 1.99–2.26 Å
O ×2 at 0.0000 0.9954 0.2297; neighbours 1 B at 1.40 Å, 1 Zr at 2.18 Å, 2 Co at 2.22 Å
O ×2 at 0.5000 0.2388 0.7511; neighbours 1 B at 1.43 Å, 1 Co at 2.08 Å, 2 Zr at 2.27 Å
O ×2 at 0.0000 0.2581 0.2651; neighbours 1 B at 1.35 Å, 3 Co at 2.09–2.22 Å
Volume 142.4 Å³ per formula unit, formation energy -3112 kJ/mol

---

Co6BP
Space group C2 (No. 5), 32 atoms in the conventional cell
Cell: a = 12.057 Å, b = 4.259 Å, c = 8.402 Å, β = 132.42 °
Co ×4 at 0.9006 0.7696 0.8100; neighbours 1 B at 2.10 Å, 1 P at 2.32 Å, 12 Co at 2.37–2.84 Å
Co ×4 at 0.4242 0.7418 0.0383; neighbours 1 B at 2.13 Å, 1 P at 2.27 Å, 13 Co at 2.31–3.29 Å
Co ×4 at 0.4700 0.5015 0.6129; neighbours 2 B at 2.16–2.23 Å, 2 P at 2.25–2.30 Å, 11 Co at 2.38–3.45 Å
Co ×4 at 0.6356 0.9768 0.6514; neighbours 2 B at 2.13–2.15 Å, 2 P at 2.22–2.27 Å, 12 Co at 2.44–3.29 Å
Co ×4 at 0.7897 0.2687 0.5982; neighbours 2 B at 2.07–2.57 Å, 1 P at 2.23 Å, 11 Co at 2.38–2.92 Å
Co ×4 at 0.3296 0.2487 0.0493; neighbours 1 B at 2.15 Å, 2 P at 2.20–2.29 Å, 11 Co at 2.41–3.45 Å
B ×4 at 0.4706 0.0100 0.6778; neighbours 9 Co at 2.07–2.57 Å
P ×4 at 0.7112 0.4829 0.7492; neighbours 9 Co at 2.20–2.32 Å
Volume 79.6 Å³ per formula unit, formation energy -181 kJ/mol

---

Co5B2P
Space group I4/mcm (No. 140), 32 atoms in the conventional cell
Cell: a = 5.300 Å, c = 10.374 Å
Co ×4 at 0.5000 0.5000 0.5000; neighbours 4 B at 2.10 Å, 8 Co at 2.46 Å, 2 P at 2.59 Å
Co ×16 at 0.1688 0.6688 0.3586; neighbours 3 B at 2.14 Å, 2 P at 2.27 Å, 11 Co at 2.46–2.93 Å

From the earliest of battles she has stood proud and tall,
Always ready and willing to go when given the call
From the shores of America to the shores of foreign lands,
Her stars and stripes waving in the breeze always reminds us of our free land.

She may get knocked down, dirty, torn, worn or soiled
But She will pick herself up and knock off the dust and continue to toil
She is the symbol of our great land, freedom and liberty we all hold so dear,
A symbol of strength, courage and a spirit that will not disappear. 

When all the dust and smoke has cleared and even the shedding of a tear,
Then we look up and see Ol' Glory, the one we hold so dear
She's standing prouder, taller with more spirit than ever before
She's called Ol' Glory for all of us to love and adore.

May we always be reminded of what She stands for.

May you have a blessed Fourth of July...and thanks for stopping by!



(a table of results from elsewhere)
____________
# Crystal structures of CaMnO3 (computed, ±3 kJ/mol)

A) P6_3/mmc, 54.4 Å³ per formula unit, relative energy 33.3 kJ/mol; a = 5.292 Å, c = 8.973 Å
   Ca (0.000, 0.000, 0.000): 12 O at 2.65–2.76 Å
   Ca (0.667, 0.333, 0.750): 12 O at 2.65–2.71 Å
   Mn (0.667, 0.333, 0.385): 6 O at 1.84–1.89 Å, 1 Mn at 2.43 Å
   O (0.500, 0.000, 0.000): 2 Mn at 1.84 Å, 4 Ca at 2.65–2.71 Å
   O (0.175, 0.351, 0.750): 2 Mn at 1.89 Å, 4 Ca at 2.65–2.76 Å

B) Pnma, 51.3 Å³ per formula unit, relative energy 0.0 kJ/mol; a = 5.276 Å, b = 7.420 Å, c = 5.237 Å
   Ca (0.540, 0.250, 0.507): 10 O at 2.30–2.96 Å
   Mn (0.500, 0.000, 0.000): 6 O at 1.89 Å
   O (0.987, 0.250, 0.429): 2 Mn at 1.89 Å, 4 Ca at 2.30–2.96 Å
   O (0.789, 0.036, 0.790): 2 Mn at 1.90 Å, 3 Ca at 2.32–2.57 Å

C) Pm-3m, 51.6 Å³ per formula unit, relative energy 29.3 kJ/mol; a = 3.724 Å
   Ca (0.500, 0.500, 0.500): 12 O at 2.63 Å
   Mn (0.000, 0.000, 0.000): 6 O at 1.86 Å
   O (0.500, 0.000, 0.000): 2 Mn at 1.86 Å, 4 Ca at 2.63 Å


# Crystal structures of CaMnSb2

a) P2_1/m, 102.3 Å³ per formula unit, relative energy 0.0 kJ/mol; a = 4.325 Å, b = 4.309 Å, c = 10.978 Å, β = 90.7 °
   Ca (0.241, 0.750, 0.726): 8 Sb at 3.26–3.31 Å, 4 Mn at 3.70 Å, 4 Ca at 4.31–4.32 Å
   Mn (0.250, 0.250, 1.000): 4 Sb at 2.76 Å, 4 Mn at 3.05 Å, 4 Ca at 3.70 Å
   Sb (0.270, 0.250, 0.499): 4 Sb at 2.93–3.18 Å, 4 Ca at 3.26–3.30 Å
   Sb (0.255, 0.750, 0.157): 4 Mn at 2.76 Å, 4 Ca at 3.31 Å

b) Pnma, 102.3 Å³ per formula unit, relative energy 0.0 kJ/mol; a = 21.960 Å, b = 4.308 Å, c = 4.325 Å
   Ca (0.613, 0.750, 0.233): 8 Sb at 3.27–3.31 Å, 4 Mn at 3.70 Å, 4 Ca at 4.31–4.33 Å
   Mn (0.750, 0.750, 0.734): 4 Sb at 2.76 Å, 4 Mn at 3.05 Å, 4 Ca at 3.70 Å
   Sb (0.501, 0.750, 0.730): 4 Sb at 2.93–3.18 Å, 4 Ca at 3.27–3.30 Å
   Sb (0.829, 0.750, 0.234): 4 Mn at 2.76 Å, 4 Ca at 3.31 Å


# Crystal structures of CaMo2O4 (±5 kJ/mol)

1) Pm, 83.5 Å³ per formula unit, relative energy 0.0 kJ/mol
   Ca: 6 O at 2.26–2.44 Å
   Mo: 6 O at 2.03–2.18 Å, 3 Mo at 2.50–2.66 Å
   O: 3 Mo at 2.03–2.18 Å, 1 to 2 Ca at 2.26–2.44 Å

2) Cm, 86.9 Å³ per formula unit, relative energy 265.5 kJ/mol
   Ca: 6 O at 2.27–2.33 Å
   Mo: 4 to 6 O at 1.91–2.59 Å, 1 Mo at 2.28–2.52 Å
   O: 2 to 3 Mo at 1.91–2.59 Å, 1 to 2 Ca at 2.27–2.33 Å

3) Pnma, 76.9 Å³ per formula unit, relative energy 100.1 kJ/mol
   Ca: 8 O at 2.32–2.60 Å
   Mo: 6 O at 2.06–2.17 Å, 0 to 2 Mo at 2.61 Å
   O: 3 Mo at 2.06–2.17 Å, 2 Ca at 2.32–2.60 Å

4) P1, 81.1 Å³ per formula unit, relative energy 123.2 kJ/mol
   Ca: 6 to 8 O at 2.17–3.07 Å
   Mo: 6 O at 2.03–2.45 Å, 1 to 2 Mo at 2.47–2.67 Å
   O: 2 to 4 Mo at 2.03–2.45 Å, 1 to 3 Ca at 2.17–3.07 Å

5) P1, 87.5 Å³ per formula unit, relative energy 234.1 kJ/mol
   Ca: 4 to 6 O at 2.13–3.07 Å
   Mo: 3 to 6 O at 1.91–2.71 Å, 0 to 2 Mo at 2.23–2.76 Å
   O: 2 to 4 Mo at 1.91–2.71 Å, 0 to 2 Ca at 2.13–3.07 Å

6) P1, 86.4 Å³ per formula unit, relative energy 239.8 kJ/mol
   Ca: 5 to 8 O at 2.16–2.93 Å
   Mo: 3 to 6 O at 1.88–2.67 Å, 1 to 3 Mo at 2.30–2.80 Å
   O: 1 to 3 Mo at 1.88–2.67 Å, 1 to 2 Ca at 2.16–2.93 Å

7) Cm, 82.4 Å³ per formula unit, relative energy 130.2 kJ/mol
   Ca: 4 to 7 O at 2.05–2.71 Å
   Mo: 6 O at 2.09–2.17 Å, 3 Mo at 2.67–2.83 Å
   O: 3 Mo at 2.09–2.17 Å, 1 to 2 Ca at 2.05–2.71 Å

8) Cmcm, 79.1 Å³ per formula unit, relative energy 137.0 kJ/mol
   Ca: 9 O at 2.29–3.13 Å
   Mo: 6 O at 2.06–2.18 Å, 1 Mo at 2.47 Å
   O: 2 to 4 Mo at 2.06–2.18 Å, 2 to 3 Ca at 2.29–3.13 Å
____________

  1. Beautiful photos and poem. Happy 4th, Debby.

  2. Beautiful flag images. Hope you've had a great Fourth.

  3. I loved it Debby!! Thank you for sharing the photos and the brought a tear to my eye. I am proud of this country and it seems that all we hear these days are negative things. I think we need to bring back our patriotic spirit and our love for our country. It's a shame all Americans could not read your post today.........I'm just thankful that I could. Have a blessed day!

    1. Thank you Lisa for your comments! Have a great weekend!

  4. Hope you had a beautiful 4th of July and thank you for stopping by and your nice comment.

____________
# Crystal structures of CdCoO3 (computed, from a machine-learned potential, ±0.8 kcal/mol)

A) Pnma, 52.3 Å³ per formula unit, energy above the lowest 11.7 kcal/mol
   Cd: 6 O at 2.21–2.52 Å
   Co: 6 O at 1.78–2.11 Å
   O: 2 Co at 1.94 Å, 2 Cd at 2.21–2.28 Å
   O: 2 Co at 1.78–2.11 Å, 2 Cd at 2.25–2.52 Å
B) C2/c, 55.0 Å³ per formula unit, energy above the lowest 4.0 kcal/mol
   Cd: 5 O at 2.14–2.38 Å
   Co: 6 O at 1.78–1.98 Å
   Co: 6 O at 1.84–1.92 Å
   O: 3 Co at 1.88–1.98 Å, 1 Cd at 2.31 Å
   O: 1 Co at 1.78 Å, 2 Cd at 2.18–2.24 Å
   O: 2 Co at 1.84–1.88 Å, 2 Cd at 2.14–2.38 Å
C) R-3, 53.8 Å³ per formula unit, energy above the lowest 0.0 kcal/mol
   Cd: 6 O at 2.17–2.43 Å
   Co: 6 O at 1.87 Å
   O: 2 Co at 1.87 Å, 2 Cd at 2.17–2.43 Å


# Crystal structures of Mg14CoCd (±10 kJ/mol)

1) Amm2, 339.1 Å³ per formula unit, energy above the lowest 1.3 kJ/mol; a = 9.979 Å, b = 6.308 Å, c = 10.773 Å
   Mg: 8 to 12 Mg at 2.99–3.26 Å, 0 to 2 Co at 2.90–3.29 Å, 0 to 2 Cd at 2.94–3.22 Å
   Cd: 10 Mg at 2.94–3.22 Å, 2 Co at 3.15 Å
   Co: 10 Mg at 2.90–3.29 Å, 2 Cd at 3.15 Å
2) P-6m2, 337.3 Å³ per formula unit, energy above the lowest 0.0 kJ/mol; a = 6.242 Å, c = 9.996 Å
   Mg: 10 to 12 Mg at 3.02–3.22 Å, 0 to 2 Co at 2.96–3.12 Å, 0 to 2 Cd at 3.12 Å
   Cd: 12 Mg at 3.12 Å
   Co: 12 Mg at 2.96–3.12 Å


# Crystal structures of Mg14CdCoO16 (±7 meV/atom)

1) P4/mmm, 303.5 Å³ per formula unit, relative energy 0 meV/atom; a = 8.462 Å, c = 4.238 Å
   Mg: 6 O at 1.99–2.16 Å
   Cd: 6 O at 2.12–2.24 Å
   Co: 6 O at 2.12 Å
   O: 4 to 6 Mg at 1.99–2.16 Å, 0 to 2 Co at 2.12 Å, 0 to 2 Cd at 2.12–2.24 Å

2) Pmmm, 303.7 Å³ per formula unit, relative energy 1 meV/atom; a = 4.239 Å, b = 8.458 Å, c = 8.471 Å
   Mg: 6 O at 2.00–2.16 Å
   Cd: 6 O at 2.12–2.24 Å
   Co: 6 O at 2.01–2.17 Å
   O: 4 to 6 Mg at 2.00–2.16 Å, 0 to 2 Co at 2.01–2.17 Å, 0 to 2 Cd at 2.12–2.24 Å


# Crystal structures of MgCd2Co4O8 (±2 kcal/mol)

A) P-1, 161.7 Å³ per formula unit, relative energy 15.2 kcal/mol; a = 5.500 Å, b = 5.724 Å, c = 5.971 Å, α = 61.7 °, β = 77.6 °, γ = 84.2 °
   Mg: 6 O at 2.03–2.16 Å
   Cd: 5 O at 2.12–2.38 Å
   Co: 4 to 6 O at 1.84–2.38 Å
   O: 2 to 3 Co at 1.84–2.38 Å, 0 to 1 Mg at 2.03–2.16 Å, 1 to 2 Cd at 2.12–2.38 Å

B) Cm, 159.6 Å³ per formula unit, relative energy 0.0 kcal/mol; a = 10.216 Å, b = 5.845 Å, c = 7.342 Å, β = 133.2 °
   Mg: 6 O at 2.01–2.16 Å
   Cd: 4 to 6 O at 2.01–2.41 Å
   Co: 4 to 6 O at 1.86–2.14 Å
   O: 2 to 3 Co at 1.86–2.14 Å, 0 to 1 Mg at 2.01–2.16 Å, 0 to 2 Cd at 2.01–2.41 Å

C) Cm, 193.1 Å³ per formula unit, relative energy 97.6 kcal/mol; a = 12.686 Å, b = 5.845 Å, c = 5.864 Å, β = 117.3 °
   Mg: 4 O at 1.92–1.94 Å
   Cd: 4 O at 2.15–2.31 Å
   Co: 5 O at 1.88–2.06 Å, 2 Co at 2.56–2.58 Å
   O: 2 to 3 Co at 1.88–2.06 Å, 1 Cd at 2.15–2.31 Å, 0 to 1 Mg at 1.92–1.94 Å

D) Imm2, 172.9 Å³ per formula unit, relative energy 49.0 kcal/mol; a = 5.910 Å, b = 6.536 Å, c = 8.952 Å
   Mg: 4 O at 1.91–2.01 Å
   Cd: 4 O at 2.10–2.28 Å
   Co: 5 to 6 O at 1.80–2.24 Å
   O: 2 to 3 Co at 1.80–2.24 Å, 1 Cd at 2.10–2.28 Å, 0 to 1 Mg at 1.91–2.01 Å

E) C2, 161.0 Å³ per formula unit, relative energy 23.3 kcal/mol; a = 10.284 Å, b = 5.716 Å, c = 6.406 Å, β = 121.2 °
   Mg: 6 O at 2.03–2.07 Å
   Cd: 4 O at 2.12–2.25 Å
   Co: 4 to 6 O at 1.82–2.28 Å, 0 to 2 Co at 2.56 Å
   O: 2 to 3 Co at 1.82–2.28 Å, 0 to 1 Mg at 2.03–2.07 Å, 1 Cd at 2.12–2.25 Å
____________
(end of the data)

    1. that name. One of my favorite aunt's name is Clara and guess what, she will be 103 years old in September! I enjoy following your blog and thank you visiting mine...come back and see me!

  5. My patriotic heart is smiling as I enjoy your post and beautiful photos :)

    1. Thank you for your sweet comments. I love your blog and your beautiful photos...and GREAT recipes! Stop back by and see me!

  6. Thanks for visiting me today and I am returning the visit. This is SUCH a nice post! :)

  7. Hey I survived your Word Verification or captcha or whatever but alot of bloggers just won't even I am letting you know that I will go one more round with it to let you know that and that you should try Askimet or some other spam protector that makes it easier for people to leave comments. I usually will endure this for at least one round but I see alot of bloggers saying that they won't put up with it, so if you change to something easier it may help. And I hope this helps! :)

    1. Debra...this is the first I have heard this is a problem. Since I am kinda new at this, I guess I'm not sure what you mean that little code thingy that verifies you as legitimate? Where does it come from and how do I do something different? Doesn't everyone's blog have that on it?

  8. What a pretty setting for the flag!

    1. Anita,

      Yes it truly is. Thanks for visiting and taking the time to comment!



Thank you for stopping by today! Your sweet comments are such an encouragement to me.